Tuesday, January 3, 2012

Happy New Year!

2012, what a cool thought.  I have enjoyed writing it on paper a couple of times already, and haven't yet had to cross off writing "2011" by mistake...yet.

Well after a brief yet long Christmas break (brief because it was shorter than the winter breaks we were used to, and long because the kids still got bored), I just now saw my first child head back to school at 6:45 a.m., and everyone else at the moment is still sleeping, so I thought I'd take a few of these silent minutes to put some of my New Year's thoughts down.  There are two things I've been wanting to articulate:  1) my favorite highlights of 2011, and 2) my goals for the new year.  ...Yes, I do like to set New Year's resolutions, and yes, I do like to try to keep them.  At least for 6 months or so, which I feel makes my goals share-worthy.

2011 Highlights:

*In March we had the super-funnest Family Reunion ever, with all of my siblings, in Boise.  It was sad that Mom and Dad couldn't be there, but we were all so happy for where they were, in Virginia on their mission.

*I ran my first races ever.  None of them were races for which I officially registered, 'cause I'm kind of lame that way, but I ran them nonetheless and this year began to think of myself as a real runner.  Pretty cool, in my book.  I ran (jogged? who cares about that distinction, anyway?) 4.5 miles in the Butte to Butte, and I completed my own personal 10K, along with my sister, who ran it the same month on the other side of the country.

*We moved across the country, from Oregon to PA, in August, because my husband is awesome and got an awesome JOB even before he officially finished his doctorate.  He is awesome.  And we love our new home.

*Our younger daughter turned 8 and was baptized by her father.  That was a special day.

*My brother and his wife were able to adopt their second child, a beautiful little girl!  That made me happier than words can express.

*Our oldest child turned 12, and that's an important age in our church!  The kids graduate from being in the "Primary children's" group, and get to now be considered one of the "youth".  He received the priesthood last Sunday.  His grandparents were here to support him in this important milestone, and it was really funny when Grandma kissed him on the cheek after the ordination and left lipstick lips on his cheek, simply in order to embarrass him in front of his peers : ).  It was another special day for our family.

*Some fun musical changes:  I became the kids' piano teacher, and our oldest two kids started on new instruments: the trumpet and the saxophone.  Oh, and Tootie discovered he likes the drums (who's surprised?).  Good stuff!

Goals for 2012:

~~~
## Geometry, computed (isolated molecules, Å, at the energy minimum)

14
C4H8NP
H 1.5549 -0.4599 1.6106
H 0.3353 0.7232 1.1484
H -2.5051 2.7559 -0.3041
H 2.5090 0.7334 -0.0943
P -1.2682 -1.0482 -0.8838
H 1.2076 0.6571 -1.0530
H -0.3311 -0.8041 -1.9097
C -0.0731 -1.2795 0.5066
C -2.1427 1.7690 -0.4590
N 1.7379 0.1385 -0.3644
H 0.4767 -2.1892 0.2552
C 0.8995 -0.1466 0.7970
H -0.6703 -1.4944 1.3945
C -1.7307 0.6449 -0.6440

Structure: C#C[P@H]CCN

* * *

Conformers (computed, gas phase, atoms numbered as in the SMILES, hydrogens last, ±0.4 kJ/mol):

O=C[C@@H]1C[C@@H]2CNCCC[C@H](SCS(=O)(=O)[C@@H]3CCCS3)[C@H]2C1:

conformer,shape,ΔE (kJ/mol)
1,O1-C2-C3-C4 -7°; C10-C11-S12-C13 -66°; C11-S12-C13-S14 -110°; S12-C13-S14-O15 -166°; C13-S14-C17-C18 -61°,0.00
2,O1-C2-C3-C4 5°; C10-C11-S12-C13 82°; C11-S12-C13-S14 78°; S12-C13-S14-O15 -44°; C13-S14-C17-C18 -78°,1.54
3,O1-C2-C3-C4 121°; C10-C11-S12-C13 82°; C11-S12-C13-S14 80°; S12-C13-S14-O15 -62°; C13-S14-C17-C18 173°,3.41
4,O1-C2-C3-C4 121°; C10-C11-S12-C13 81°; C11-S12-C13-S14 81°; S12-C13-S14-O15 -47°; C13-S14-C17-C18 -76°,5.85

O=C[C@@H]1C[C@@H]2CO[C@H](Cl)[C@]2(O)O1:

conformer,shape,ΔE (kJ/mol)
1,O1-C2-C3-C4 -36°; C8-C10-O11-H21 -73°,0.00
2,O1-C2-C3-C4 -23°; C8-C10-O11-H21 -83°,0.45
3,O1-C2-C3-C4 -45°; C8-C10-O11-H21 -176°,3.47
4,O1-C2-C3-C4 -90°; C8-C10-O11-H21 -71°,4.33
5,O1-C2-C3-C4 104°; C8-C10-O11-H21 -73°,14.20

O=C[C@@H]1C[C@@H]2SCO[C@@H]12:

conformer,shape,ΔE (kJ/mol)
1,O1-C2-C3-C4 6°,0.00
2,O1-C2-C3-C4 -119°,1.20
~~~
(end of the data)

*Read 12 books.  That's up from the 6-8 that I believe I read in 2011.  I love to read, I really do.  I just have a hard time sitting down to do it (I guess unless it's on the computer).  Probably because I can't really multi-task when I'm reading, and because I fall asleep too easily when I read at the end of the day.  Anyway, the books I finish this year may include: The Book of Mormon (goal is to be done by the end of June), the New Testament or Doctrine & Covenants, the book I just started called "The Case Against Spanking", The Diary of Anne Frank, Peter Pan or Alice in Wonderland, The Hiding Place, The Kingdom and the Crown, something by Jane Austen, Charlie's Monument (which I want to read to my kids), Matilda (which I'm currently reading to my girls), The Diary of Anne Frank, and I don't know what else.  Books are so much fun.

*Fitness goal: to maintain my weight.  I'm working on a goal with my family, and my personal plan within that goal is for me to exercise 5-6 days a week, doing 45 minutes per day of my aerobic and weight routines.  Running outside when I feel up to it, which is usually only when the weather is nice. 

*Music goal: like last year, I want to continue to practice the piano.  I would like to learn to play 4 more hymns in the hymn book.  Someday I would love to be good enough to have "piano player" as a calling in the church.  Maybe in the Primary for starters?

*Homemaking goal: start planning dinners in advance, in line with The Nanny Plan, on The Food Nanny show.

*Limit my computer time a bit.  I would like to try for doing just 1 hour per day on most days, and have one day per week when I do no more than check my email in the morning.  Thursdays--no computer after 9 a.m.  That should help me have more time to read, right?

Maybe I'll think of some more goals later.  These are goals that I'm feeling quite motivated about though for now, so there you go.  Do you have any new goals for this year that you can share with me?

(Oops...I think I already used up my hour for today's computer time.  Can I start over?)


controlling craziness said...

Sounds like a fun 2011 with lots of changes, and a good goal list for 2012. I posted some of my goals over at my new blog:

Good luck to you!

Angela said...

I love that you posted about the 10K and that you and I did that together. It has motivated me to put on my 2012 goals to run an official 10K. I'm going to start warming up for it now at the gym (inside) so that when it's warm outside I will be ready to go.

You do know that Kingdom and the Crown is a series, right? And, you will definitely want to read all three. I've just finished the second one and have to finish another book in order to read the third. I read them several years ago and I am really enjoying them again. Another series that I need to read again is Children of the Promise. I love reading too.

Some of my other 2012 goals - 1,040 miles along with the family and my 10K, 12 trips to the temple, Mark's graduation, finish my 40 pounds lost and then maintain it gone for at least 1 month (just a couple pounds away), and Ephraim & Damon's photo books from their actual birth day.

ALL obtainable goals, now I just need to get off the computer and get to work on them.

Beth said...

Great post, Jenna! You've had so many exciting things going on this year! Your goals are almost identical to mine, isn't that funny? I don't have the reading goal because I tend to get carried away and read all night. I have to make goals to pace myself. Ha ha. But I too am hoping to limit my computer time and be better at planning our dinners. I'm also starting to practice the piano, although I'm pretty sure you are way ahead of me in that area. I need something besides hymns to practice, though (I get really bored of them, is that sad?) so if you know of any pretty beginner music you'll have to let me know. I'm also wanting to read more to Russell and Leila--five times a week to be exact. I love doing it, but remembering and making the time is hard. Thanks for helping me think about all my goals! Good luck with yours! We'll have to check in with each other from time to time.

Jennifer Lovell said...

Angela, yes, I knew Kingdom and the Crown is a series, but I only have Book I, so maybe I'll want to borrow yours somehow later? I could pay you postage to mail them to me...

Beth, I love your goal to read to your kids an exact number of times per week. I will set a goal to do that too. At least 3 times per week to the girls, 5 times per week to Tootie, and I don't know if Shark wants/needs me reading to him these days, but I'll have to ask him what he thinks. Maybe I could start by reading "Charlie's Monument" to him, and that could be just our special book for now.

Thanks for your replies! And Beth, yes, I definitely hope to check in with you, and you with me, on our goals later. Hugs : )!

Angela said...

Jenna, they are actually Mom's books. I just borrowed them while she was on her mission :-). I should be done with them by the time she is home, if not sooner.

blogster said...

Keep up the good work. Good times, good plans :)

Lovell Family said...

Jenna...I've seen that food nanny show...pretty good. If you limit your computer time you'll have more time to make dinner :) Good luck!!

Cynthia Lovell said...

Excellent post!!! Love your goals!!! I'm impressed!!
I'm reading a very good book right now & Julie has just finished it & Julie sent it to Grandma Benson and she couldn't put it down--"Unbroken" It's a true story and very interesting. Have you seen "The Help"? I saw it first and then read it after Christmas. I Loved it! Julie & Lindsay read it first and Loved it! (It didn't spoil it for me by watching the Movie (DVD) first. Good Luck & have a Great 2012!!!

Elizabeth said...

I love that picture of you with your siblings! So fun!

I loved reading about your adventures, especially Goldie's baptism. Is she really 8 already?

Your new niece is beautiful!

And you have set some really great goals. I feel exactly the same way as you do about reading. I read lots of blogs, though not many books b/c you can't multi-task. I do have some favorites on audio that I listen to often.

xo -E